Material.
# Computed reaction thermochemistry (isolated molecules, 298.15 K, machine-learned potential, ±0.6 kcal/mol)

reaction	type	heat of reaction (kcal/mol)	Gibbs energy of reaction (kcal/mol)	log10 K
CC=CC(=O)CC(C)C + BrBr (bromine) -> CC(C)CC(=O)C(Br)C(C)Br	addition of bromine to the C=C bond	-26.4	-14.4	10.6
C=CC1CO1 (vinyloxirane) + Br (hydrogen bromide) -> CC(Br)C1CO1	addition of hydrogen bromide to the C=C bond	-19.0	-8.4	6.2
CC(=O)NCC=C=O + C (methane) -> CC (ethane) + O=C=CCNC=O	exchange of groups with methane	9.0	8.8	-6.5

Request.
Copy the lines above from the one with "Computed reaction" on.

Reply.
# Computed reaction thermochemistry (isolated molecules, 298.15 K, machine-learned potential, ±0.6 kcal/mol)

reaction	type	heat of reaction (kcal/mol)	Gibbs energy of reaction (kcal/mol)	log10 K
CC=CC(=O)CC(C)C + BrBr (bromine) -> CC(C)CC(=O)C(Br)C(C)Br	addition of bromine to the C=C bond	-26.4	-14.4	10.6
C=CC1CO1 (vinyloxirane) + Br (hydrogen bromide) -> CC(Br)C1CO1	addition of hydrogen bromide to the C=C bond	-19.0	-8.4	6.2
CC(=O)NCC=C=O + C (methane) -> CC (ethane) + O=C=CCNC=O	exchange of groups with methane	9.0	8.8	-6.5

How to talk about money with your partner
Talking about money with your partner can bring out strong emotions, and...
Do you know what secret spending is? It’s when, with all the good intentions in the world, you spend more without needing to, or even realising it.
Spending pitfalls are everywhere, from the supermarket aisles to the funfair. So, in a world where the invisible hand of consumerism is pushing us to spend, spend, spend, are you guilty of spending without even thinking?
Are you ready for the shopping spiral? I know I am (mainly because I’m guilty of most things on this list).
It was Friday. I was lazy. I looked at the tomato and cucumber salad that awaited me and I felt repulsed. Treat yourself, I thought. You’ve just been paid… buy lunch.
So, I casually went out to pick up lunch. Shouldn’t be too much, I thought, you can get a meal deal for £3. So how, when I got to the checkout, had I managed to spend £10?
Turns out I’d been doing some mindless spending as I sauntered down the aisles. Packet of cookies for the team? Sure, why not. Bleach? I always need bleach. What else? Oh yeah. SEAWEED THINS. I don’t even like seaweed and I like it even less in the form of a ‘thin’ intended to be an alternative to a delicious crisp.
Treating yourself to the odd shop-bought lunch is sustainable. Spending way more than you intended (or needed to) is not.
How to avoid spending too much in the shops?
When’s a deal not a good deal? When you weren’t going to buy it in the first place. Sorry, that felt like it should be an opening to a joke, but this is no joke.
When you’re in the supermarket and there are 2-for-1s all over the place it can be overwhelming. We feel like we’re getting a bargain. But the 2-for-1 is a key culprit in influencing secret spending.
Thing is, if you were never intending to buy that 2-for-1 in the first place, it’s not really a deal, is it? It’s just going shopping for things you didn’t want. A trick is what it is, a devious trick.
There are lots of other sneaky ways supermarkets try to get you to spend money too… but I’ll leave those for you to investigate.
How to avoid overspending on deals?
Take a list every time you go shopping. If something on your shopping list is on offer then give in and take what you’re offered. If it isn’t, let it go. There’ll be more deals in the future, deals that actually suit your shopping needs – hooray!
I love shopping on eBay. It’s a great place to pick up some bargains. But not when you end up in a bidding war. I think this is bargain psychology kicking in. We like good deals. We like winning (I assume). So when someone outbids you, things can get out of hand and a bidding war commences.
Ever found yourself mindlessly bidding on something until you win? I’ve often spent more than I intended on something I didn’t really need. And when you buy something at auction on eBay there are usually no returns – so you’re stuck with it.
How to avoid bidding too much on eBay?
Yeah, I know what this sounds like. Sounds like I’m the fun police. Let me tell you, I’m the opposite and that’s why I need to read this tip in particular.
Here’s the scene. The fair is in town. Helium balloons, flashing lights and things you wouldn’t normally look twice at are for sale.
Before you know it you’ve purchased a bubble shooting gun and a slushy in a palm tree cup (actual events from this weekend). Why? Why did I need to buy a slushy in a palm tree cup? Because I got caught up in the fair atmosphere.
It happens every time I go somewhere like that. I don’t know why I’m like this. Maybe you’re not but maybe your kids are. Either way it can happen wherever you go, whether it’s a trip to the fair, a museum or another day out, there’s usually something to spend on.
How to avoid spending too much when visiting events?
The fair is fun. Budgeting isn’t as fun, but it is necessary. Make a deal, go to the fair (or other event) but set a budget for treats.
Negotiate with your kids: if they want a toy and candy floss, ask which they want more, so it becomes a toy or candy floss. Saying no to your kids can be hard but finding out you can’t always get what you want is an important life lesson.
Off you pop to the corner shop to get milk. You try to pay for the milk on card but there’s a £5 limit. Or, there’s a charge for items on cards under a certain amount. But you’re already at the shop, at the till, and you need the milk because cereal is thirsty for it and tea needs to be made. Breakfast is at stake!
So, like the hero you are, you either pick up more things to take you up to the card limit or you pay the card fee.
Sometimes this can’t be helped. But a lot of the time it can. It’s fairly normal for smaller shops to charge you to use your card, so being prepared can help you to save money.
How to avoid getting caught out by minimum spending limits for cards?
This is kind of similar to the above. It really annoys me when you approach a cashpoint only to be told that you’ll be charged for the privilege of taking your own money out.
Why is that a thing? Why does it cost me £1.50 to draw out my own money? It’s the price we pay for spontaneity. Or unprepared-ness.
How to avoid cash machine charges
I’m not saying stop being spontaneous. I’m just saying… be more prepared. Know where the free cash machines are. If you’ve got weekend plans, take out cash at a free cashpoint in advance. Looking for a free cashpoint? Try the Link ATM locator. If there’s not one nearby then ask in local shops to find out if they do cashback.
And if you’re thinking of withdrawing money on a credit card, think carefully about doing it even if it is a free cashpoint. The vast majority of credit card providers charge a fee to withdraw money (and the transaction gains interest straight away) whether the ATM charges or not.
I didn’t go to the cinema for years. It’s one of those things I just didn’t get around to doing. So I was shocked when I finally returned, to find that tickets now range between £8-12. And let’s not get started on popcorn and drinks (how much for a bag of Revels?!).
A trip for two cost £30… that’s not OK.
I guess the cinema falls into a similar spending category as service stations, airports and train stations. A Bermuda Triangle of overpriced goods where your money mysteriously disappears. A black hole of convenience rip-offs.
Once again you’re paying for being unprepared but, as we probably know, it doesn’t have to be like this.
How to avoid the cinema shakedown?
Most major cinemas don’t seem to have a specific policy to stop you from taking your own soft drinks or snacks in with you (although if you’re unsure, check the cinema’s website before you visit). Taking alcohol and hot food is usually against the rules though.
So, if you’re taking a bag anyway, just buy some sweets and drinks from the supermarket in advance.
The same goes for car journeys: stock up so you don’t have to give in to service station prices.
Are you guilty of spending without thinking and if so, when? Or do you have any tricks to help you save? Let us know in the comments below.